**Request**
Count the lines further on that hold "cell".

**Material**
=====
Crystal structures (calculated, ±0.7 kcal/mol per atom)

### Nd2Si2O7
Space group P2_12_12_1 (No. 19), 44 atoms in the conventional cell
Cell: a = 5.328 Å, b = 8.553 Å, c = 12.890 Å
Nd ×4; neighbours 9 O at 2.23–3.30 Å
Nd ×4; neighbours 8 O at 2.34–2.68 Å
Si ×4; neighbours 4 O at 1.60–1.62 Å
Si ×4; neighbours 4 O at 1.60–1.64 Å
O ×4; neighbours 1 Si at 1.64 Å, 3 Nd at 2.48–2.56 Å
O ×4; neighbours 1 Si at 1.60 Å, 2 Nd at 2.23–2.46 Å
O ×4; neighbours 1 Si at 1.62 Å, 3 Nd at 2.43–2.68 Å
O ×4; neighbours 2 Si at 1.61 Å
O ×4; neighbours 1 Si at 1.60 Å, 3 Nd at 2.34–3.30 Å
O ×4; neighbours 1 Si at 1.64 Å, 3 Nd at 2.48–2.59 Å
O ×4; neighbours 1 Si at 1.62 Å, 3 Nd at 2.49–2.65 Å
Volume 146.8 Å³ per formula unit, formation energy -903 kcal/mol

---

### Nd2SiTeO4
Space group P2_1/c (No. 14), 32 atoms in the conventional cell
Cell: a = 9.751 Å, b = 6.396 Å, c = 8.638 Å, β = 94.60 °
Nd ×4; neighbours 4 O at 2.48–2.51 Å, 4 Te at 3.16–3.38 Å
Nd ×4; neighbours 8 O at 2.34–2.98 Å, 2 Te at 3.27–4.17 Å
Si ×4; neighbours 4 O at 1.61–1.64 Å
Te ×4; neighbours 6 Nd at 3.16–4.17 Å
O ×4; neighbours 1 Si at 1.64 Å, 3 Nd at 2.49–2.54 Å
O ×4; neighbours 1 Si at 1.61 Å, 3 Nd at 2.34–2.98 Å
O ×4; neighbours 1 Si at 1.62 Å, 3 Nd at 2.40–2.67 Å
O ×4; neighbours 1 Si at 1.63 Å, 3 Nd at 2.42–2.67 Å
Volume 134.2 Å³ per formula unit, formation energy -599 kcal/mol

---

### Nd2SiTeO4
Space group Pbcm (No. 57), 32 atoms in the conventional cell
Cell: a = 6.266 Å, b = 7.150 Å, c = 11.110 Å
Nd ×4; neighbours 6 O at 2.49–2.51 Å, 4 Te at 3.32–3.62 Å
Nd ×4; neighbours 6 O at 2.45–2.58 Å, 3 Te at 3.15–3.32 Å
Si ×4; neighbours 4 O at 1.63–1.64 Å
Te ×4; neighbours 7 Nd at 3.15–3.62 Å
O ×8; neighbours 1 Si at 1.63 Å, 3 Nd at 2.49–2.58 Å
O ×8; neighbours 1 Si at 1.64 Å, 3 Nd at 2.45–2.49 Å
Volume 124.4 Å³ per formula unit, formation energy -602 kcal/mol

---

### Nd4V5Si4O22
Space group P-1 (No. 2), 35 atoms in the conventional cell
Cell: a = 5.564 Å, b = 7.207 Å, c = 10.954 Å, α = 80.18 °, β = 89.84 °, γ = 67.60 °
Nd ×2; neighbours 10 O at 2.37–3.17 Å
Nd ×2; neighbours 9 O at 2.35–2.90 Å
V ×1; neighbours 6 O at 1.94–2.09 Å
V ×1; neighbours 6 O at 1.96–2.05 Å, 2 V at 2.78 Å
V ×1; neighbours 6 O at 1.95–1.98 Å, 2 V at 2.78 Å
V ×1; neighbours 6 O at 1.97–2.01 Å, 2 V at 2.78 Å
V ×1; neighbours 6 O at 1.97–2.04 Å, 2 V at 2.78 Å
Si ×2; neighbours 4 O at 1.58–1.64 Å
Si ×2; neighbours 4 O at 1.59–1.62 Å
O ×2; neighbours 2 Si at 1.61 Å, 1 Nd at 2.90 Å
O ×2; neighbours 1 Si at 1.63 Å, 1 V at 2.09 Å, 2 Nd at 2.48–2.74 Å
O ×2; neighbours 1 Si at 1.64 Å, 1 V at 2.04 Å, 2 Nd at 2.65–2.69 Å
O ×2; neighbours 1 Si at 1.58 Å, 2 Nd at 2.43–2.51 Å
O ×2; neighbours 1 Si at 1.59 Å, 1 V at 1.94 Å, 2 Nd at 2.76–3.17 Å
O ×2; neighbours 1 Si at 1.61 Å, 1 V at 2.05 Å, 2 Nd at 2.52–2.55 Å
O ×2; neighbours 1 Si at 1.62 Å, 1 V at 1.98 Å, 2 Nd at 2.46–2.47 Å
O ×2; neighbours 3 V at 1.95–1.98 Å, 1 Nd at 2.68 Å
O ×2; neighbours 3 V at 1.96–1.98 Å, 1 Nd at 2.49 Å
O ×2; neighbours 2 V at 1.97–2.04 Å, 2 Nd at 2.35–2.41 Å
O ×2; neighbours 2 V at 1.97–2.01 Å, 2 Nd at 2.37 Å
Volume 399.2 Å³ per formula unit, formation energy -2585 kcal/mol


Crystal structure

NdSmO2
Space group R-3m (No. 166), 12 atoms in the conventional cell
Cell: a = 3.488 Å, c = 17.146 Å
Nd ×3 at 0.3333 0.6667 0.1667; neighbours 6 O at 2.50 Å
Sm ×3 at 0.6667 0.3333 0.3333; neighbours 6 O at 2.44 Å
O ×6 at 0.0000 0.0000 0.2528; neighbours 3 Sm at 2.44 Å, 3 Nd at 2.50 Å
Volume 60.2 Å³ per formula unit, formation energy −288 kcal/mol

* * *
=====

**Reply**
5